Input:
'''
Conformers, computed (isolated molecules, atoms numbered as in the SMILES, hydrogens last, ±0.4 kJ/mol)

C=C(C)C(=O)CCC(=O)C(C)=O

{"conformer": "1", "shape": "C1-C2-C4-O5 176°; C2-C4-C6-C7 -173°; C4-C6-C7-C8 -59°; C6-C7-C8-O9 -51°; C7-C8-C10-C11 -159°", "energy_above_the_lowest_kj_per_mol": 0.00}
{"conformer": "2", "shape": "C1-C2-C4-O5 -177°; C2-C4-C6-C7 167°; C4-C6-C7-C8 46°; C6-C7-C8-O9 -149°; C7-C8-C10-C11 -157°", "energy_above_the_lowest_kj_per_mol": 3.50}
{"conformer": "3", "shape": "C1-C2-C4-O5 179°; C2-C4-C6-C7 -180°; C4-C6-C7-C8 -179°; C6-C7-C8-O9 1°; C7-C8-C10-C11 180°", "energy_above_the_lowest_kj_per_mol": 7.53}

C=C(C)C(=O)CCC(=O)C1CCC1

{"conformer": "1", "shape": "C1-C2-C4-O5 -177°; C2-C4-C6-C7 174°; C4-C6-C7-C8 -66°; C6-C7-C8-O9 -22°; C7-C8-C10-C11 -78°", "energy_above_the_lowest_kj_per_mol": 0.00}
{"conformer": "2", "shape": "C1-C2-C4-O5 -179°; C2-C4-C6-C7 180°; C4-C6-C7-C8 66°; C6-C7-C8-O9 36°; C7-C8-C10-C11 -169°", "energy_above_the_lowest_kj_per_mol": 2.36}
{"conformer": "3", "shape": "C1-C2-C4-O5 179°; C2-C4-C6-C7 -180°; C4-C6-C7-C8 180°; C6-C7-C8-O9 4°; C7-C8-C10-C11 -178°", "energy_above_the_lowest_kj_per_mol": 5.75}

C=C(C)C(=O)CCC(=O)NC(C)=O

{"conformer": "1", "shape": "C1-C2-C4-O5 -180°; C2-C4-C6-C7 179°; C4-C6-C7-C8 -82°; C6-C7-C8-O9 -94°; C7-C8-N10-C11 -179°; hydrogen bond N10-H···O5 2.09 Å", "energy_above_the_lowest_kj_per_mol": 0.00}
{"conformer": "2", "shape": "C1-C2-C4-O5 -178°; C2-C4-C6-C7 175°; C4-C6-C7-C8 -69°; C6-C7-C8-O9 -13°; C7-C8-N10-C11 6°", "energy_above_the_lowest_kj_per_mol": 2.31}
{"conformer": "3", "shape": "C1-C2-C4-O5 4°; C2-C4-C6-C7 -178°; C4-C6-C7-C8 66°; C6-C7-C8-O9 32°; C7-C8-N10-C11 -179°", "energy_above_the_lowest_kj_per_mol": 7.29}
{"conformer": "4", "shape": "C1-C2-C4-O5 -1°; C2-C4-C6-C7 177°; C4-C6-C7-C8 -81°; C6-C7-C8-O9 -95°; C7-C8-N10-C11 -180°; hydrogen bond N10-H···O5 2.09 Å", "energy_above_the_lowest_kj_per_mol": 7.79}
{"conformer": "5", "shape": "C1-C2-C4-O5 -179°; C2-C4-C6-C7 -179°; C4-C6-C7-C8 -177°; C6-C7-C8-O9 0°; C7-C8-N10-C11 0°", "energy_above_the_lowest_kj_per_mol": 8.08}

C=C(C)C(=O)CCC(=O)P(C)C

{"conformer": "1", "shape": "C1-C2-C4-O5 -180°; C2-C4-C6-C7 179°; C4-C6-C7-C8 66°; C6-C7-C8-O9 29°; C7-C8-P10-C11 164°", "energy_above_the_lowest_kj_per_mol": 0.00}
{"conformer": "2", "shape": "C1-C2-C4-O5 -178°; C2-C4-C6-C7 174°; C4-C6-C7-C8 -69°; C6-C7-C8-O9 -17°; C7-C8-P10-C11 52°", "energy_above_the_lowest_kj_per_mol": 5.24}
{"conformer": "3", "shape": "C1-C2-C4-O5 179°; C2-C4-C6-C7 -179°; C4-C6-C7-C8 -175°; C6-C7-C8-O9 13°; C7-C8-P10-C11 -49°", "energy_above_the_lowest_kj_per_mol": 6.28}
{"conformer": "4", "shape": "C1-C2-C4-O5 0°; C2-C4-C6-C7 -178°; C4-C6-C7-C8 67°; C6-C7-C8-O9 29°; C7-C8-P10-C11 162°", "energy_above_the_lowest_kj_per_mol": 7.73}
{"conformer": "5", "shape": "C1-C2-C4-O5 -165°; C2-C4-C6-C7 -118°; C4-C6-C7-C8 73°; C6-C7-C8-O9 46°; C7-C8-P10-C11 68°", "energy_above_the_lowest_kj_per_mol": 8.56}

C=C(C)C(=O)CCC(=O)c1ccc(Cl)cc1

{"conformer": "1", "shape": "C1-C2-C4-O5 -175°; C2-C4-C6-C7 171°; C4-C6-C7-C8 -70°; C6-C7-C8-O9 -10°; C7-C8-C10-C11 1°", "energy_above_the_lowest_kj_per_mol": 0.00}
{"conformer": "2", "shape": "C1-C2-C4-O5 175°; C2-C4-C6-C7 101°; C4-C6-C7-C8 -68°; C6-C7-C8-O9 -77°; C7-C8-C10-C11 -8°", "energy_above_the_lowest_kj_per_mol": 7.72}
{"conformer": "3", "shape": "C1-C2-C4-O5 179°; C2-C4-C6-C7 86°; C4-C6-C7-C8 -179°; C6-C7-C8-O9 5°; C7-C8-C10-C11 -1°", "energy_above_the_lowest_kj_per_mol": 9.06}
'''

To do:
Keep only the lines further up with "C7-C8-N10-C11".

Result:
{"conformer": "1", "shape": "C1-C2-C4-O5 -180°; C2-C4-C6-C7 179°; C4-C6-C7-C8 -82°; C6-C7-C8-O9 -94°; C7-C8-N10-C11 -179°; hydrogen bond N10-H···O5 2.09 Å", "energy_above_the_lowest_kj_per_mol": 0.00}
{"conformer": "2", "shape": "C1-C2-C4-O5 -178°; C2-C4-C6-C7 175°; C4-C6-C7-C8 -69°; C6-C7-C8-O9 -13°; C7-C8-N10-C11 6°", "energy_above_the_lowest_kj_per_mol": 2.31}
{"conformer": "3", "shape": "C1-C2-C4-O5 4°; C2-C4-C6-C7 -178°; C4-C6-C7-C8 66°; C6-C7-C8-O9 32°; C7-C8-N10-C11 -179°", "energy_above_the_lowest_kj_per_mol": 7.29}
{"conformer": "4", "shape": "C1-C2-C4-O5 -1°; C2-C4-C6-C7 177°; C4-C6-C7-C8 -81°; C6-C7-C8-O9 -95°; C7-C8-N10-C11 -180°; hydrogen bond N10-H···O5 2.09 Å", "energy_above_the_lowest_kj_per_mol": 7.79}
{"conformer": "5", "shape": "C1-C2-C4-O5 -179°; C2-C4-C6-C7 -179°; C4-C6-C7-C8 -177°; C6-C7-C8-O9 0°; C7-C8-N10-C11 0°", "energy_above_the_lowest_kj_per_mol": 8.08}

It is with great pleasure that we introduce to you, Nancy Kalembe. She is the only female candidate running for the presidency of the Republic of Uganda, 2021. She was kind enough to accord us some time out of her busy schedule to interview her and find out more about this lady who has taken a fearless step towards influencing the mountain of governance. Becoming a presidential candidate. Well, let’s just dive into the conversation.
Please tell us more about Nancy Kalembe. Who exactly is she?
Well, I am a Ugandan, born and bred in Uganda. I come from the family of George Patrick and Ida Cissy Bageya in Iganga district. I studied Population Studies, majoring in Actuarial Science at Makerere University. I have worked across different fields and industries namely advertising, oil and gas, media and banking to mention but a few. I believe that this is the training God chose to take me through so that I experience what people have gone through. I am grateful for this training for it has made me a multifaceted presidential candidate.

“A Community is like a ship. Everyone ought to be prepared to take the helm.”
Henrik Ibsen
What are you passionate about?
I am passionate about service. I have been serving since childhood in various arenas including church. I have served in different capacities including heading the Women’s Ministry and Prayer teams at my church. Most recently, I was part of the National Fellowship for The Born Again Pentecostal Churches as Minister of Finance. I have also supported different organisations in women empowerment through counselling and career guidance like WISE Empowerment whose mission is to help young girls stay in school. Recently, I was part of a rehabilitation for Prostitutes program that helped to find them jobs.

What led To You standing for the presidency of the Republic of Uganda?
I was fourteen years old in Senior One where I believe God spoke to me about this vision. At the time, it was just a voice that I couldn’t identify. As I grew older, it became clearer. My vision then was to finish school, get married and raise my kids. Be an everyday normal person.
But as I grew older, a different fire began to burn. My calling became more apparent as I became uncomfortable with where I was. I have never been in the political arena nor do I have a war chest to run a robust campaign. However this is a walk of faith. I have decided that if this is the journey God has sent me on, then I will go and serve to the best of my ability.
So as time went on, I began to see the injustices being done in Uganda and the things being said about Uganda and Ugandans. For example, Whilst on holiday in a certain country, a joke was said,” Who is going to Sin city for the weekend?” I was confused so I asked what Sin city was. Oh! That’s Uganda was the reply. I was flabbergasted. People were calling my country Sin city- That what happens in Uganda stays in Uganda. They then went on to say,” All we do in Uganda is have fun and come back to our countries.”
This portrayed a terrible brand! Having worked in advertising, I saw the discouraging perception of our nation. I went to live in Nigeria at a time when it was known for corruption, theft and murders. But while I was there, I saw it’s transition.
They deliberately came together as a nation to change their brand. They began to go out of their way to be kind and courteous and would ask foreigners, ”Where are you from? Please when you go back, tell your people that we are good people.”
All this was to build a different brand where they have now grown to be leading in business and efficiency. This made me realize that there is something that can be done for Uganda.

What has been the hardest part of this journey?
The first was convincing my family, because I was going to expose them to the public. Telling my family that I want to step into an arena where they think my life is in danger 24/7. Of course, the Elders are worried about my security while the younger ones are worried about losing their freedom because they will be thrust into the spotlight.
Uganda as it is, it is almost a crime to run for this high seat. It is my and any Ugandan’s constitutional right to run for the highest office and other public offices. However the air and vibe feels like you are committing treason.
Unfortunately this creates a lot of fear where some of my friends don’t even want to pick up my calls. I approached a number of people to endorse me and introduce me to the country because they know me and my character. More often than not, I was turned down with a “ You know what, I don’t want my business to suffer.”
This is not the way it should be. In a normal and healthy society, we should be encouraged to take up all sorts of positions of service such as this one. But one of the hardest things has been the mindset that once I am running for presidency, I am persona non-grata. You become a leper overnight!
I pray a time will come where Ugandans will want to run for public offices because they want to serve, not because they are opposing someone, not to prove a point but for the purpose of adding something to make their country better. I pray that day comes!
What advice would you give to the youth of Uganda about being fearless and following their dreams?
The world will say so many things about you- you are not old enough, not educated enough or experienced enough and that is OK. When we were young, we would look up to the elders and we are like,” Wow! when will I get there?”. To the youth, I say, ” None of the elders were born with the experience, money, resources or opportunities they have.”
Many youth say that they want father and mother figures to believe in them but look to King David who said, ”Be encouraged, Oh my soul! Why are you downcast, Oh my soul?” He started encouraging himself in the word. We need to realize that the words of people have an impact on us but the most impactful words are the ones we say to ourselves.
The Bible says, “As a man thinks, so he is.” Our thoughts become our words and they become us through our actions. To the youth, I say, “It doesn’t matter what anyone says about you as long as what you think about yourself is positive. Decide! Choose today to stay positive about yourself. I can make it. I can learn it. I may not have the experience but it takes twenty one days to learn a habit and change my mindset. “
This is a fatherless generation and even the present fathers have decided not to encourage us in the Lord. In the political arena, it is not political to mention spiritual things because most of our governments have decided to separate church and state but if our generation can rise up and change this narrative, then all this is worth it.
I hope you never fear those mountains in the distance Never settle for the path of least resistance Livin’ might mean takin’ chances, but they’re worth takin’ Lovin’ might be a mistake, but it’s worth makin’ Don’t let some Hellbent heart leave you bitter When you come close to sellin’ out, reconsider Give the heavens above more than just a passing glance And when you get the choice to sit it out or dance I hope you dance (Time is a wheel in constant motion always rolling us along) I hope you dance
I hope You dance~ LeAnn Rimes
Is there anything you would like to add and tell the people of Uganda?
To the people of Uganda, I thank you for embracing change, for waking up and realizing we need change and we need it now. I am the embodiment of the change Uganda needs at this time. At Mission 56, the group I belong to, our mission is “Leaving No-one Behind”. People may wonder what this is? Uganda has 56 tribes and we decided as Mission 56,we shall not leave anybody behind. There’s unity in diversity. We are going to harness the beauty, talents, experiences and giftings of all the fifty six tribes for social, economic and political development of our country. Our Manifesto highlights more of this.
I ask Uganda to join us and walk together in peace, not war or defiance or insults because the greatest weapon of our time now is PEACE because the world doesn’t know how to deal with people who fight with peace. We shall do so with our ideas. We shall fight with kindness. We shall fight with love and we shall fight with inclusiveness. And we shall do so bloodless.
Ugandans, please join us. I am not asking you to vote for me because I am different. I am asking you to vote for me because I am the change Uganda needs. Thank you!
There you have it folks. Fearless influence right before our eyes and the tale of a Presidential Aspirant BECOMING!
#This is Me

Am Mathews kalembe zambia I want to find out about madam Nancy kalembe how come we have same surname origin because kalembe are not common